Transformative Assessment through a Matrix of Feedback with Dr. Samira ElAtia
Teaching Philosophy Statement
Teaching is not a one size fits all approach; it is not the application of a single method. Teaching is eclectic and dynamic. As a university instructor, I am primarily a facilitator to my students. I have expertise in a subject matter because of my education and research that revolves on this expertise. However, this expertise has to be shared with the students as guiding knowledge in a way that would allow them to use it, interpret it according to their interest and background, mold it and synthesize it for their future. They should be able, through various approaches to convert knowledge into skills, to amend and adapt it according to their own learning strategies through the various platforms provided during the course. As such, I become, in an interactive and iterative way, both collaboratively[1]and cooperatively[2]involved in their learning. I learn from them as much as they learn from me. I learned progressively to let go of a teacher centered approach, in favor of a more open and engaging two-way learning. Since then, my lecturing in class has diminished substantially, but my interaction with the students has increased: Subject matters need to be taught and learned through practice and introspection, not through learning and memorizing concepts.
"Working on the same project 'together' where all individuals are involved in all tasks at the same time."
-Samira ElAtia
"Working on the same project where each individual contributes independently to a given part in the project, then all parts are put together."
-Samira ElAtia

I diversify the methods of teaching and working in class. I minimize class time spent presenting in a teacher-centered model, and I focus more on interactions and on hands-on application and work. In 2007, within my curriculum methodology class, I conducted a research project on a portfolio that I developed to address the quality of students writing within a Writing Across the Curriculum initiative (ElAtia 2009 & 2010, ElAtia et al. 2012). In this study, I was able to find out that students will be engaged in their own learning and will significantly improve their writing when feedback is introduced through a portfolio/journal of language writing errors.
In a typical lesson, my students spend time applying, testing and tweaking class materials, with me answering inquiries and questions that arise. As such, and in order to ensure that the learning outcomes are achieved, I develop my lesson plan around various types of teamwork, in the form of pair project, group project, and even individual work that are presented to the class. I consider myself an extra member of the team: I meet with them during the initial phase of their work, we brainstorm together; and then I provide guidance and lead them to their final work by inductive approaches to learning. I share with them problems and, based on their readings and in- and out-of-class activities, they arrive to solutions. My philosophy is to get them to think critically about all materials presented to them, to synthesize the information gathered, and to always challenge me into deeper conversations about course outcomes. For evaluating learning outcomes in my syllabus, I adopt a formative model anchored in an assessment for learning philosophy: for each exam that they do or an assignment that they handout, they receive feedback and they are asked to reflect on their performance by writing a self-evaluation form and doing auto-correction with a reflection on their learning strengths and weaknesses.
About Dr. Samira ElAtia
Dr. ElAtia is a professor of education and the director of graduate studies in the 'Faculté Saint-Jean' at the University of Alberta. She holds a PhD from the University of Illinois at Urbana-Champaign. She specializes in evaluation and assessment. Her research focuses on issues of fairness in assessment. She is a member of the board of Director of the Centre for Canadian Language Benchmarks. She has served as an expert on several international testing agencies: Educational Testing Services in the US, Pearson Education in the UK, the International Baccalaureate Organization, Chambre du commerce et de l'industrie de Paris, Centre international des études pédagogiques of the Ministry of Education in France.She is the incoming president of the Canadian Association of language Assessment.
-- a table of results --
=====
Polymorphs of ReSe2 (computed, from a machine-learned potential, ±7 meV/atom)

a) P-1, 61.4 Å³ per formula unit, energy above the lowest 0 meV/atom; a = 6.586 Å, b = 6.701 Å, c = 6.706 Å, α = 91.9 °, β = 105.0 °, γ = 118.9 °
   Re (0.064, 0.315, 0.491): 6 Se at 2.43–2.62 Å, 1 Re at 2.84 Å
   Re (0.487, 0.290, 0.497): 6 Se at 2.46–2.59 Å, 2 Re at 2.73–2.84 Å
   Se (0.247, 0.382, 0.205): 3 Re at 2.46 Å
   Se (0.720, 0.338, 0.238): 3 Re at 2.43–2.53 Å
   Se (0.226, 0.109, 0.724): 3 Re at 2.49–2.62 Å
   Se (0.756, 0.137, 0.697): 3 Re at 2.57–2.59 Å

b) P-6m2, 61.5 Å³ per formula unit, energy above the lowest 317 meV/atom; a = 3.398 Å, c = 24.586 Å
   Re (0.000, 0.000, 0.500): 6 Se at 2.51 Å
   Re (0.667, 0.333, 0.000): 6 Se at 2.51 Å
   Re (0.000, 0.000, 0.250): 6 Se at 2.51 Å
   Se (0.667, 0.333, 0.437): 3 Re at 2.51 Å
   Se (0.333, 0.667, 0.187): 3 Re at 2.51 Å
   Se (0.333, 0.667, 0.314): 3 Re at 2.51 Å
   Se (0.000, 0.000, 0.063): 3 Re at 2.51 Å

Lowest-energy products of mixtures of solids, 0 K

ReSe2 + 2 Cd -> Re + 2 CdSe
Formation energies (kcal/mol): ReSe2 -31.0; Cd 0.0; Re 0.0; CdSe -34.7.
ΔE = 1×(0.0) + 2×(-34.7) − 1×(-31.0) − 2×(0.0) ≈ -38 ± 4 kcal/mol

2 IrI3 + 3 SnI2 -> 2 Ir + 3 SnI4
Formation energies (kcal/mol): IrI3 -16.6; SnI2 -35.9; Ir 0.0; SnI4 -48.9.
ΔE = 2×(0.0) + 3×(-48.9) − 2×(-16.6) − 3×(-35.9) ≈ -6 ± 8 kcal/mol

NdF3 + 4 Al -> AlF3 + NdAl3
Formation energies (kcal/mol): NdF3 -406; Al 0; AlF3 -362; NdAl3 -46.
ΔE = 1×(-362) + 1×(-46) − 1×(-406) − 4×(0) = -2 ± 4 kcal/mol

-----

Relaxed crystal structures (computed, from a machine-learned potential, ±0.05 eV per atom)

DyIr2Si2
Space group P4/nmm (No. 129), 10 atoms in the conventional cell, origin choice 2
Cell: a = 4.092 Å, c = 9.759 Å
Dy ×2 at 0.7500 0.7500 0.2545
Si ×2 at 0.7500 0.2500 0.5000
Si ×2 at 0.7500 0.7500 0.8690
Ir ×2 at 0.7500 0.2500 0.0000
Ir ×2 at 0.7500 0.7500 0.6285
Volume 81.7 Å³ per formula unit, formation energy -5.23 eV per formula unit
Same arrangement of atoms: ThAu2Al2, NdRh2As2, SmAu2Al2, SmPt2Ge2

TiNi2Sn
Space group P4/mmm (No. 123), 4 atoms in the conventional cell
Cell: a = 3.165 Å, c = 5.805 Å
Ti ×1 at 0.5000 0.5000 0.5000
Ni ×2 at 0.0000 0.0000 0.2806
Sn ×1 at 0.5000 0.5000 0.0000
Volume 58.2 Å³ per formula unit, formation energy -1.46 eV per formula unit
Same arrangement of atoms: ZrNi2In

IrP3
Space group Im-3 (No. 204), 32 atoms in the conventional cell
Cell: a = 7.998 Å
P ×24 at 0.6452 0.0000 0.1394
Ir ×8 at 0.7500 0.2500 0.2500
Volume 63.9 Å³ per formula unit, formation energy -2.76 eV per formula unit
Same arrangement of atoms: PdP3, CoP3, RhAs3, NiP3

BaC7N10
Space group Pc (No. 7), 36 atoms in the conventional cell
Cell: a = 5.856 Å, b = 5.686 Å, c = 8.181 Å, β = 106.54 °
Ba ×2 at 0.9552 0.6222 0.6714
C ×2 at 0.5369 0.4729 0.8273
C ×2 at 0.3614 0.5306 0.0203
C ×2 at 0.1141 0.8887 0.0741
C ×2 at 0.6624 0.8665 0.9896
C ×2 at 0.8390 0.1290 0.8094
C ×2 at 0.2980 0.1225 0.8868
C ×2 at 0.4834 0.8768 0.6872
N ×2 at 0.7430 0.3402 0.8359
N ×2 at 0.5705 0.6286 0.9758
N ×2 at 0.3210 0.3732 0.8684
N ×2 at 0.1618 0.6718 0.0116
N ×2 at 0.2854 0.0040 0.7263
N ×2 at 0.4456 0.6166 0.6748
N ×2 at 0.8829 0.8959 0.1246
N ×2 at 0.0805 0.0882 0.9395
N ×2 at 0.7024 0.9128 0.8232
N ×2 at 0.4987 0.0407 0.0231
Volume 130.6 Å³ per formula unit, formation energy 6.61 eV per formula unit

Ca33Pb3In4P28O112
Space group P1 (No. 1), 180 atoms in the conventional cell
Cell: a = 10.375 Å, b = 10.407 Å, c = 25.532 Å, α = 78.37 °, β = 78.35 °, γ = 60.14 °
=====
McCalla Professorship 2017